<<<
Calculated geometry (isolated molecules, Å, at the energy minimum):

C=C[C@H](CC#N)O/C=C/c1ccc(C#N)cc1, C14H12N2O

29
C=C[C@H](CC#N)O/C=C/c1ccc(C#N)cc1
H 2.283 1.750 0.998
C 1.709 3.656 0.243
H -0.973 4.257 -1.748
C 0.240 -4.053 0.814
H -3.465 -2.313 -0.495
C -0.123 -2.619 0.416
C -0.275 -5.017 -0.154
N -0.681 -5.759 -0.942
H -0.405 -0.307 -0.682
H -0.169 -4.273 1.799
H 1.294 -0.022 1.869
C 0.963 5.781 -0.726
C -0.273 3.705 -1.138
C 0.795 4.371 -0.537
H -1.263 1.830 -1.407
C 1.547 2.293 0.422
H 1.324 -4.144 0.869
O 0.581 -1.819 1.359
H 0.255 -2.418 -0.591
C 0.465 1.614 -0.152
N 1.098 6.922 -0.877
H -1.994 -2.585 -1.580
C -2.395 -2.424 -0.587
C -0.429 2.342 -0.945
H -2.006 -2.234 1.475
C -1.602 -2.385 0.480
H 2.547 4.172 0.689
C 0.718 -0.499 1.089
C 0.235 0.179 0.039

Rotational constants (GHz): 1.666, 0.155, 0.146

C=C[C@H](CC#N)O/C=C\c1ccc(C#N)cc1, C14H12N2O

29
C=C[C@H](CC#N)O/C=C\c1ccc(C#N)cc1
C -0.562 -3.193 -0.655
H 2.907 2.416 3.509
C 2.869 2.321 2.434
O 0.948 0.883 -0.092
C 1.075 -1.486 -0.013
C -0.281 -1.838 -0.427
H 2.631 2.083 -0.133
H -1.138 0.140 -0.413
C 0.825 3.209 -0.338
H 0.812 3.076 -1.419
H -3.377 -0.599 -1.094
C -2.843 -2.675 -1.202
C -1.823 -3.614 -1.039
H 3.811 2.344 1.899
N -1.643 3.223 0.538
C 1.713 2.190 1.788
C 1.626 2.076 0.299
C 1.617 -0.273 0.155
C -1.318 -0.907 -0.592
C -0.556 3.227 0.146
H 1.745 -2.313 0.179
H 0.226 -3.923 -0.527
H 1.295 4.164 -0.110
C -4.153 -3.100 -1.598
N -5.211 -3.447 -1.917
H 0.771 2.161 2.324
C -2.584 -1.322 -0.975
H -2.025 -4.661 -1.212
H 2.643 -0.162 0.486

Rotational constants (GHz): 0.921, 0.221, 0.186
>>>

How many lines further up contain "minimum"?

1

Her kommer tips:
Hei challengere!
For de som godt kan tenke seg og kjøre et løp i Europa som
ikke koste "skjorta" kan undertegnede så absolutt anbefale dette
løpet. Det går dagene 19 - 22. mars 2015.
Starten er i Maastricht, Holland 19. mars og mål i Trier,
Tyskland på lørdag 21. mars.
Under løpet vil vi overnatte på 4 stjernes hotell og lunch
blir inntatt på dertil gode spisesteder.
Alt dette sammen med øvrige materialer inngår i startkont.
på EUR 1.250,00
På følgende link finner du alle opplysninger samt
elektronisk påmelding.
For å kunne nyte godt av den spesielle
Vi som har vært nedover før har reist fra Oslo til Kiel
senest mandag 16. mars med retur mandag 23. mars fra Kiel med ankomst Oslo 24.
mars kl. 10.00
Mvh Fredrik Huseby mobil 91346413
Super offer
for oll hlstoric rolly sporl friends from Scondinovio ond UK.
The I lth Coppo d'Europo tokes ploce from l9th to 22nd of Morch 2015.
This historic regulority rolly is more thon 1500km long with vorious types of competiiion
like mop reoding systems, possoge controls, lime controls, regulorities ond tests, ond
it will bring through 5 different counkies {the Netherlonds, Belgium, Luxemburg,
Germony ond Fronce).
Due to o speciol sponsor we con offer oll Scondinovion ond UK crews q very speciol
role of 1250.- Euro; this is on offer which you will not find onywhere else! This speciol
offer includes oll documents, rood books, rolly plotes, 3 nights in four stor hoiels
including breokfost, lunches ond dinners with (olcohol free) drinla, etc.
We will be honoured to welcome mony teoms from Scondinovio ond UK so pleose
inform your friends obout this rore offer. We sre sure to serye o very interesting ond
competitive event in which the officiol longuoge is English!
For further informotion pleose hove o look of our internet site www.coppo-europo.org
or contoct us direct personolly by emoil or telephone.
Thonk for your ottention.
Re c/ S Ynpøtv, RuÅDlf D tltm.a,,vt'w
for oll hlstoric rolly sporl friends from Scondinovio ond UK.
The I lth Coppo d'Europo tokes ploce from l9th to 22nd of Morch 2015.
This historic regulority rolly is more thon 1500km long with vorious types of competiiion
like mop reoding systems, possoge controls, lime controls, regulorities ond tests, ond
it will bring through 5 different counkies {the Netherlonds, Belgium, Luxemburg,
Germony ond Fronce).
Due to o speciol sponsor we con offer oll Scondinovion ond UK crews q very speciol
role of 1250.- Euro; this is on offer which you will not find onywhere else! This speciol
offer includes oll documents, rood books, rolly plotes, 3 nights in four stor hoiels
including breokfost, lunches ond dinners with (olcohol free) drinla, etc.
We will be honoured to welcome mony teoms from Scondinovio ond UK so pleose
inform your friends obout this rore offer. We sre sure to serye o very interesting ond
competitive event in which the officiol longuoge is English!
For further informotion pleose hove o look of our internet site www.coppo-europo.org
or contoct us direct personolly by emoil or telephone.
Thonk for your ottention.
Re c/ S Ynpøtv, RuÅDlf D tltm.a,,vt'w